Diploma-Level Workers Not to Blame for Workplace Stress

22 May 2017 at 7:11 am
Having a diversity of workers with a range of qualifications contributes to the success, not the stress, of the sector, writes Australian Community Workers Association CEO Sha Cordingley.
I read with interest the article Workplace Stress is Reaching Toxic Levels in Social Sector, particularly as it highlighted one of the main issues identified by our own members of the Australian Community Workers Association (ACWA). While I agree with the premise of the article, and indeed with Dr Harrison’s main thesis, I reject the suggestion that “diploma-level” workers are not suitably qualified and that this is contributing to a “de-skilled workforce” and high workplace stress.
Unfortunately, workplace stress in the community sector is not a new concern, nor is it one that has been adequately addressed over the years. One of the most pervasive sources of stress in the workplace can be attributed to the practice of outsourcing and tendering; a situation not unfamiliar to Victorians who worked in the community sector during the Kennett years.
Over the past couple of decades not-for-profit organisations have been forced to compete both against other not for profits and for-profit organisations for a dwindling pool of funding. As a consequence, and in order to remain in business, many not for profits have had to reduce their operating costs by subsidising the financial shortfall between the income they receive and what is actually needed to provide a decent service. Often the burden of covering this shortfall has fallen on the shoulders of staff and volunteers with profound and damaging effect.
A second contributor to stress is the ineffective management, supervision and support of staff. Most certainly inadequate funding plays its part, but the calibre of staff hired to manage frontline staff is critical in maintaining an effective service and good workplace culture.
ACWA’s experience is that most calls coming to our helpline are about incompetent managers, lack of constructive supervision, and in the not-for-profit arena, disengaged boards of management. Underpinning these concerns is that in very many community service organisations (both for and not for profit) there are no safe and systematic processes in place for addressing staff concerns and consequences of stress.
The reality for many community sector workers is that organisations spend a substantial part of their resources on achieving output or outcome targets with little or no resources devoted to ensuring proper management and staff support systems are in place.
If workers are well supported, appropriately managed, and given the opportunity to have their concerns addressed, workplace culture is improved and good client-service follows. This makes good business sense – it not only reduces staff turnover and thus operating costs but also makes for a happier, less stressed and more productive workforce.
So what is the solution? We know that the sector is comprised of a diversity of professionals who work across the spectrum of community services including youth work, aged care, child protection, disability services, family and child services etc. They are qualified, professional, dedicated and eager to develop their skills and knowledge. Many hold diploma qualifications which provide them with the knowledge and practical fieldwork experience to work in the sector to good effect. Ironically, many of them are poorly managed by those with a higher qualification.
I believe it is squarely within government’s purview to demand through tender specifications that, in the interests of service recipients and the broader community, staff have manageable caseloads, access to supervision, support and training, and are appropriately qualified for the role. It is government’s’ responsibility to ensure the expenditure of public money provides the best outcome for service recipients without the exploitation of the workforce.
It cannot be stressed enough that graduates of diploma courses are qualified. And without that particular set of qualified workers, the industry will collapse and we will lose the very people who are qualified and trained to provide frontline services.
-- a table of results --
____________
## Relaxed crystal structure (computed, from a machine-learned potential, ±0.05 eV/atom)

### WMn2Ge
Space group Imm2 (No. 44), 8 atoms in the conventional cell
Cell: a = 3.298 Å, b = 4.006 Å, c = 8.065 Å
Mn ×2 at 0.0000 0.5000 0.9986; neighbours 4 Ge at 2.56–2.89 Å, 6 Mn at 2.59–3.30 Å, 4 W at 2.59 Å
Mn ×2 at 0.5000 0.5000 0.2464; neighbours 6 Mn at 2.59–3.30 Å, 4 Ge at 2.60 Å, 4 W at 2.62–2.83 Å
Ge ×2 at 0.0000 0.0000 0.2562; neighbours 8 Mn at 2.56–2.89 Å, 4 W at 2.65–2.80 Å
W ×2 at 0.5000 0.0000 0.9984; neighbours 8 Mn at 2.59–2.83 Å, 4 Ge at 2.65–2.80 Å, 4 W at 3.30–4.01 Å
Volume 53.3 Å³ per formula unit, formation energy 0.052 eV/atom
____________
-- end --
We are happy to join with peak bodies and other professional associations to try to address the issues of workplace stress providing that it is recognised that a diversity of workers with a range of qualifications contribute to the success of the sector.
About the author: Sha Cordingley is the CEO of Australian Community Workers Association and chair of the Community Sector and Development Industry Skills Committee.
I am responding to the article written by Sha Cordingley. I do apologise for a comment reported from my telephone interview that stated that I said diploma level workers were contributing to workplace stress. What I was referring to is the substantial research that looked into the de-skilling and de-classifying of positions in the CSS in general. I did not have any intention to disparage diploma level workers.